OLIspeed and Omlat Mechatronics – United to best meet the Market’s needs: from Wood to Steel, the right solution for our Clients

16/01/2024 - News

January 1, 2024 – A strategic alliance that marks a significant evolution in the mechanical processing sector.

OLIspeed has announced its relocation to the Omlat Mechatronics headquarters, effective January 1, 2024. This decision represents a crucial step for the group, aiming to strengthen its position in the mechanical processing market.

-- a data listing --
Relaxed crystal structures (computed, machine-learned potential, ±0.05 eV per atom)

### WTc2Ga
Space group Fm-3m (No. 225), 16 atoms in the conventional cell
Cell: a = 6.147 Å
Ga ×4 at 0.0000 0.0000 0.0000; neighbours 8 Tc at 2.66 Å, 6 W at 3.07 Å
Tc ×8 at 0.7500 0.2500 0.2500; neighbours 4 W at 2.66 Å, 4 Ga at 2.66 Å, 6 Tc at 3.07 Å
W ×4 at 0.0000 0.5000 0.0000; neighbours 8 Tc at 2.66 Å, 6 Ga at 3.07 Å
Volume 58.1 Å³ per formula unit, formation energy -0.70 eV per formula unit
Same arrangement of atoms: NbMnRu2, MgSmCd2, MnRu2Al, TaVMo2

---

### Zr2TcGa
Space group P4/mmm (No. 123), 4 atoms in the conventional cell
Cell: a = 4.585 Å, c = 3.414 Å
Zr ×2 at 0.5000 0.0000 0.5000; neighbours 4 Ga at 2.86 Å, 4 Tc at 2.86 Å, 6 Zr at 3.24–3.41 Å
Ga ×1 at 0.5000 0.5000 0.0000; neighbours 8 Zr at 2.86 Å, 4 Tc at 3.24 Å
Tc ×1 at 0.0000 0.0000 0.0000; neighbours 8 Zr at 2.86 Å, 4 Ga at 3.24 Å, 2 Tc at 3.41 Å
Volume 71.8 Å³ per formula unit, formation energy -2.09 eV per formula unit
Same arrangement of atoms: Ti2WAl, Y2OsCu, Hf2RhZn

---

### Ga3Te
Space group P6_3/mmc (No. 194), 8 atoms in the conventional cell
Cell: a = 6.402 Å, c = 5.060 Å
Ga ×6 at 0.3160 0.1580 0.7500; neighbours 2 Ga at 3.03 Å, 4 Te at 3.19 Å
Te ×2 at 0.6667 0.3333 0.2500; neighbours 12 Ga at 3.19 Å
Volume 89.8 Å³ per formula unit, formation energy 0.12 eV per formula unit
Same arrangement of atoms: CdSb3


Relaxed crystal structures (±3 kJ/mol per atom)

### Ga7Te10
Space group R32 (No. 155), 102 atoms in the conventional cell
Cell: a = 14.263 Å, c = 17.783 Å
Ga ×6 at 0.3333 0.6667 0.2360; neighbours 1 Ga at 2.46 Å, 3 Te at 2.66 Å
Ga ×18 at 0.0841 0.3367 0.0844; neighbours 4 Te at 2.56–2.67 Å
Ga ×18 at 0.4467 0.5864 0.4360; neighbours 4 Te at 2.57–2.66 Å
Te ×6 at 0.3333 0.6667 0.4993; neighbours 3 Ga at 2.65 Å
Te ×9 at 0.8307 0.8307 0.0000; neighbours 2 Ga at 2.56 Å
Te ×9 at 0.7427 0.0760 0.1667; neighbours 2 Ga at 2.57 Å
Te ×18 at 0.3844 0.5261 0.2947; neighbours 3 Ga at 2.64–2.66 Å
Te ×18 at 0.9685 0.4349 0.1038; neighbours 3 Ga at 2.64–2.67 Å
Volume 522.2 Å³ per formula unit, formation energy -680 kJ/mol
Same arrangement of atoms: In7Te10, Al7Te10

### GaTe
Space group P6_3/mmc (No. 194), 8 atoms in the conventional cell
Cell: a = 4.056 Å, c = 16.750 Å
Ga ×4 at 0.3333 0.6667 0.1773; neighbours 1 Ga at 2.44 Å, 3 Te at 2.66 Å
Te ×4 at 0.3333 0.6667 0.8981; neighbours 3 Ga at 2.66 Å
Volume 59.7 Å³ per formula unit
Same arrangement of atoms: GaSe, GaS

### TlGaTe2
Space group I4/mcm (No. 140), 16 atoms in the conventional cell
Cell: a = 8.337 Å, c = 6.819 Å
Tl ×4 at 0.0000 0.0000 0.7500; neighbours 2 Tl at 3.41 Å, 8 Te at 3.53 Å
Ga ×4 at 0.5000 0.0000 0.2500; neighbours 4 Te at 2.64 Å
Te ×8 at 0.6715 0.1715 0.0000; neighbours 2 Ga at 2.64 Å, 4 Tl at 3.53 Å
Volume 118.5 Å³ per formula unit, formation energy -164 kJ/mol
Same arrangement of atoms: NaGaTe2, KAlTe2, NaInTe2, NaAlTe2

### ZnGa2Te4
Space group I-4 (No. 82), 14 atoms in the conventional cell
Cell: a = 5.941 Å, c = 11.754 Å
Zn ×2 at 0.5000 0.5000 0.5000; neighbours 4 Te at 2.65 Å
Ga ×2 at 0.5000 0.5000 0.0000; neighbours 4 Te at 2.62 Å
Ga ×2 at 0.0000 0.5000 0.7500; neighbours 4 Te at 2.63 Å
Te ×8 at 0.2699 0.7655 0.8654; neighbours 2 Ga at 2.62 Å, 1 Zn at 2.65 Å
Volume 207.5 Å³ per formula unit, formation energy -329 kJ/mol
Same arrangement of atoms: ZnIn2Se4, HgGa2Se4, MnGa2Se4, HgIn2Te4

### Zn3Ga2Te6
Space group C2 (No. 5), 22 atoms in the conventional cell
(end of the data)

Two Brands, One Excellence Objective

Thanks to the important technical and production synergies between OLIspeed and Omlat Mechatronics, Customers now have the opportunity to choose between two renowned brands, both synonymous with quality and innovation in the field of mechanical processing.This union not only expands the options available to Customers but also reinforces the message that choosing OLI today means relying on a group capable of masterfully addressing all processing needs for any type of material.

Optimization of Processes Through Omlat Mechatronics’ Advanced Technology

The collaboration between OLIspeed and Omlat Mechatronics paves the way for significant improvements in internal processes. The Omlat Mechatronics headquarters, equipped with the most sophisticated technologies and equipment, will optimize every phase of production. This not only ensures a higher level of precision and quality in OLIspeed-Omlat products but also greater efficiency in production processes.

[calculated results, not part of this article]
<<<
Polymorphs of Li2Co2FeO6 (computed, from a machine-learned potential, ±1.7 kcal/mol)

A) C2/m, 96.8 Å³ per formula unit, energy above the lowest 1.2 kcal/mol; a = 4.798 Å, b = 8.388 Å, c = 9.745 Å, β = 99.2 °
   Li: 6 O at 2.07–2.18 Å
   Fe: 6 O at 1.85–1.91 Å
   Co: 6 O at 1.87–1.92 Å
   O: 1 Fe at 1.85–1.91 Å, 2 Co at 1.87–1.92 Å, 2 Li at 2.07–2.18 Å

B) Cmce, 102.1 Å³ per formula unit, energy above the lowest 8.5 kcal/mol; a = 8.543 Å, b = 4.862 Å, c = 9.830 Å
   Li: 4 O at 1.96–1.99 Å
   Fe: 6 O at 1.86–2.00 Å
   Co: 6 O at 1.90–1.92 Å
   O: 1 Fe at 1.86–2.00 Å, 2 Co at 1.90–1.92 Å, 0 to 2 Li at 1.96–1.99 Å

C) Cmc2_1, 96.6 Å³ per formula unit, energy above the lowest 0.0 kcal/mol; a = 8.400 Å, b = 4.797 Å, c = 9.589 Å
   Li: 6 O at 2.04–2.15 Å
   Fe: 6 O at 1.86–1.92 Å
   Co: 6 O at 1.88–1.92 Å
   O: 1 Fe at 1.86–1.92 Å, 2 Co at 1.88–1.92 Å, 2 Li at 2.04–2.15 Å


Crystal structures (computed, ±1.2 kcal/mol per atom)

Na3YB2O6
Space group P2_1/c (No. 14), 48 atoms in the conventional cell
Cell: a = 6.462 Å, b = 8.460 Å, c = 11.961 Å, β = 118.31 °
Na ×4 at 0.3987 0.7007 0.8824; neighbours 7 O at 2.31–2.81 Å
Na ×4 at 0.6709 0.0556 0.8865; neighbours 4 O at 2.26–2.38 Å
Na ×4 at 0.0598 0.2963 0.0703; neighbours 6 O at 2.28–2.49 Å
Y ×4 at 0.9044 0.6271 0.1718; neighbours 7 O at 2.23–2.37 Å
B ×4 at 0.8301 0.5578 0.6203; neighbours 3 O at 1.37–1.40 Å
B ×4 at 0.6371 0.0885 0.3756; neighbours 3 O at 1.38 Å
O ×4 at 0.7475 0.4917 0.9897; neighbours 1 B at 1.38 Å, 1 Y at 2.23 Å, 4 Na at 2.43–2.69 Å
O ×4 at 0.2690 0.1645 0.9768; neighbours 1 B at 1.37 Å, 3 Na at 2.31–2.40 Å, 1 Y at 2.37 Å
O ×4 at 0.2359 0.6914 0.1582; neighbours 1 B at 1.38 Å, 1 Y at 2.29 Å, 3 Na at 2.35–2.54 Å
O ×4 at 0.9226 0.8836 0.2442; neighbours 1 B at 1.40 Å, 2 Na at 2.29–2.81 Å, 2 Y at 2.32 Å
O ×4 at 0.1428 0.9000 0.8934; neighbours 1 B at 1.37 Å, 3 Na at 2.28–2.41 Å, 1 Y at 2.36 Å
O ×4 at 0.5999 0.5646 0.2029; neighbours 1 B at 1.38 Å, 1 Y at 2.23 Å, 2 Na at 2.26–2.47 Å
Volume 143.9 Å³ per formula unit, formation energy -776 kcal/mol

KNdHfZrO6
Space group F-43m (No. 216), 40 atoms in the conventional cell
Cell: a = 8.193 Å
K ×4 at 0.7500 0.2500 0.7500; neighbours 12 O at 2.90 Å
Nd ×4 at 0.2500 0.7500 0.2500; neighbours 12 O at 2.90 Å
Hf ×4 at 0.0000 0.5000 0.5000; neighbours 6 O at 2.04 Å
Zr ×4 at 0.0000 0.0000 0.5000; neighbours 6 O at 2.05 Å
O ×24 at 0.7495 0.0000 0.5000; neighbours 1 Hf at 2.04 Å, 1 Zr at 2.05 Å, 2 K at 2.90 Å, 2 Nd at 2.90 Å
Volume 137.5 Å³ per formula unit, formation energy -782 kcal/mol

AlB3H12
Space group Pna2_1 (No. 33), 64 atoms in the conventional cell
Cell: a = 16.816 Å, b = 6.071 Å, c = 6.137 Å
Al ×4 at 0.1342 0.1452 0.2051; neighbours 6 H at 1.74 Å, 3 B at 2.12 Å
B ×4 at 0.5739 0.4515 0.4933; neighbours 4 H at 1.19–1.27 Å, 1 Al at 2.12 Å
B ×4 at 0.7323 0.5429 0.0868; neighbours 4 H at 1.19–1.27 Å, 1 Al at 2.13 Å
B ×4 at 0.9047 0.5648 0.5446; neighbours 4 H at 1.19–1.27 Å, 1 Al at 2.12 Å
H ×4 at 0.8827 0.7822 0.9763; neighbours 1 B at 1.27 Å, 1 Al at 1.74 Å
H ×4 at 0.6050 0.0185 0.8579; neighbours 1 B at 1.19 Å
H ×4 at 0.9225 0.0650 0.8207; neighbours 1 B at 1.26 Å, 1 Al at 1.74 Å
H ×4 at 0.3348 0.4713 0.4947; neighbours 1 B at 1.27 Å, 1 Al at 1.75 Å
H ×4 at 0.7400 0.7308 0.1385; neighbours 1 B at 1.19 Å
H ×4 at 0.2325 0.0678 0.2615; neighbours 1 B at 1.26 Å, 1 Al at 1.75 Å
H ×4 at 0.9394 0.4440 0.6649; neighbours 1 B at 1.19 Å
H ×4 at 0.1026 0.9378 0.6329; neighbours 1 B at 1.19 Å
H ×4 at 0.9928 0.8862 0.0070; neighbours 1 B at 1.19 Å
>>>
Back to the article.

A Strengthened Global Presence

One of the most interesting aspects of this merger is the integration of OLI’s sales network with the resources of OLIspeed and Omlat. This will allow the group to have a more widespread and professional presence worldwide. The combination of sales forces and expertise from both companies will ensure broader coverage and even more attentive and personalized customer service.

Synergy for the Future

The decision to merge OLIspeed and Omlat Mechatronics locations represents not only a strategic move laying the groundwork for future growth in production and technology capacity but also an excellent example of how the synergy between two established entities can create significant added value for customers and the market as a whole.

=====
Relaxed crystal structures (computed, ±0.05 eV/atom)

### LiHSO4
Space group P2_1/c (No. 14), 28 atoms in the conventional cell
Cell: a = 5.088 Å, b = 7.269 Å, c = 8.432 Å, β = 91.21 °
Li ×4; neighbours 4 O at 1.86–1.98 Å
H ×4; neighbours 1 O at 0.99 Å
S ×4; neighbours 4 O at 1.43–1.55 Å
O ×4; neighbours 1 S at 1.46 Å, 2 Li at 1.97 Å
O ×4; neighbours 1 S at 1.46 Å, 1 Li at 1.93 Å
O ×4; neighbours 1 S at 1.43 Å, 1 Li at 1.86 Å
O ×4; neighbours 1 H at 0.99 Å, 1 S at 1.55 Å
Volume 77.9 Å³ per formula unit, formation energy -1.735 eV/atom

### LiFeHP2O7
Space group P-1 (No. 2), 48 atoms in the conventional cell
Cell: a = 6.391 Å, b = 8.719 Å, c = 9.904 Å, α = 95.14 °, β = 105.23 °, γ = 101.18 °
Li ×2; neighbours 5 O at 1.99–2.40 Å
Li ×2; neighbours 5 O at 1.86–2.26 Å
Fe ×2; neighbours 4 O at 2.00–2.06 Å
Fe ×2; neighbours 5 O at 1.96–2.44 Å
P ×2; neighbours 4 O at 1.47–1.59 Å
P ×2; neighbours 4 O at 1.49–1.61 Å
P ×2; neighbours 4 O at 1.49–1.60 Å
P ×2; neighbours 4 O at 1.49–1.59 Å
H ×2; neighbours 1 O at 0.99 Å
H ×2; neighbours 1 O at 0.98 Å
O ×2; neighbours 1 H at 0.99 Å, 1 P at 1.59 Å, 1 Li at 1.99 Å
O ×2; neighbours 1 P at 1.51 Å, 1 Fe at 2.04 Å, 1 Li at 2.06 Å
O ×2; neighbours 1 P at 1.52 Å, 1 Fe at 1.96 Å, 1 Li at 2.40 Å
O ×2; neighbours 1 P at 1.47 Å, 1 Li at 1.86 Å
O ×2; neighbours 1 P at 1.50 Å, 1 Fe at 2.07 Å, 1 Li at 2.14 Å
O ×2; neighbours 2 P at 1.58–1.61 Å
O ×2; neighbours 1 P at 1.49 Å, 1 Fe at 2.00 Å
O ×2; neighbours 1 P at 1.53 Å, 1 Fe at 2.00 Å
O ×2; neighbours 2 P at 1.59 Å
O ×2; neighbours 1 P at 1.52 Å, 1 Li at 2.04 Å, 1 Fe at 2.04 Å
O ×2; neighbours 1 P at 1.55 Å, 2 Fe at 2.06–2.44 Å
O ×2; neighbours 1 H at 0.98 Å, 1 P at 1.58 Å, 1 Li at 2.10 Å
O ×2; neighbours 1 P at 1.49 Å, 2 Li at 1.95–1.99 Å
O ×2; neighbours 1 P at 1.49 Å, 1 Fe at 2.06 Å, 1 Li at 2.26 Å
Volume 129.1 Å³ per formula unit, formation energy -2.199 eV/atom
=====

In conclusion, the increasingly close collaboration between OLIspeed and Omlat Mechatronics marks a fundamental step towards a future of shared successes, signifying a historic moment for the group and the international mechanical processing sector.

With this union, the OLI group reaffirms its position as a reference point in the industry, ready to effectively and innovatively respond to the challenges of the global market.